Nothing, not even Chintoo or Calvin and Hobbes has ever amused me so much. Everything was fine until...
"Dubbed "common man's radio taxi", the pilot project, first of its kind in the country, equipping auto rickshaws with GPS-based systems is being launched by the Urban Development Ministry in Pune on November 29."
And it did not just end here. The news continues.
"They (drivers) will also be given special training to deal with passengers."
Really!!have they even ever seen, let alone talked to a rickshawala in Pune ?! For all we know someone will have the audacity to give them special training in driving. Civilization as we know it will cease to exist. Such decisions cannot be taken hastily...afterall the security of the realms is at stake. We cannot let it happen! Puneri asmita is at stake here people. Raj Thackery was right. Those northies are trying to destroy our culture, our way of living. They should go back to their 'north' and teach their rickshawalas how to deal with passangers. What business do they have teaching us anything. We are Oxford of the East. We teach people. People don't teach us. Definitely not the northies.
Reading this article in the NYT about a six cent charge on plastic bags, made me think once again of how environment friendly we in India have been. Baring the air, noise and water pollution issues due to vehicle and factory emissions, there are numerous ways in which I think we are more environment friendly than the western countries. Of course it does not mean that we are necessarily environment conscious or aware of our green duties. We have a long way to go. The reason may be financial inability or lack of other resources, but the habits have been comparatively green.
The case being made in the NYT story is about using reusable bags for shopping. We have been doing it for years now. Who can forget the ubiquitous floral-print-sometimes-homemade-five-rupee grocery bag. To be found in the most shocking pinks and greens, mostly made from leftover cloth. Many of these would come with an attached pocket to fold the bag into, so that it fits in your purse/pocket. Imagine my surprise when I saw the same bag (maybe made of a better cloth) being sold for $10 in the Skymall magazines you find on flights. I had to feel smug.
And then there are other things like using only cloth napkins and hand towels in kitchens and bathrooms. (I know some consider kitchen towels unhygienic, but to me it is but BS.) No paper towels or bathroom tissues. Steel plates, spoons and forks in restaurants, even in the local fast food joints. Using a bucket of water for bathing, rather than a shower. Drying clothes on a clothesline. And the like.
What is sad though is that with increasing prosperity and in a case of blindly aping the west, environmentally damaging habits are being acquired under the guise of modernity. Paper towels and bathroom tissues have started showing up in houses. Reusable grocery bags are disappearing with bigger grocery stores behaving like Giants or Shoppers. Disposable cutlery is conspicuous in houses. (I know it saves time and energy.)
Instead of partaking in environmentally damaging habits for the wrong reasons, it would do us good to be proud of and continue with some of the old practices. Neither do we have the infrastructure to manage it, nor can we afford large landfills full of plastic, and clogged drainage systems and rivers. Our industrial emission standards are hardly enviable. If we could help ease the burden through everyday activities and habits (that we grew up with), while lawmakers figure out when and how to implement better standards it would go a long way in helping our country's green image.
___________ Disclaimer: My observations are based solely on cities like Pune, Mumbai, Banglore etc. All habits might not stand a rigourous scientfic test for environment friendlyness, but they make common sense.
Ashutosh’s experience with volunteering for Obama made me think again of what this campaign said to me - the conspicuous absence of middle class and student participation in elections in India. I don't remember any of my peers or colleagues that I genuinely respected campaigning for any party or candidate. I always carried an image of the mawali kinds campaigning in jeeps and motorbikes, and an important reason why I never thought about participating actively. It is a stereotype and not a completely honest representation, but that is the image I still carry when I think of Indian elections.
Because I was always interested in politics and elections excited me, I could have been easily recruited into campaigning for someone. But no one appealed to my rationality as a voter. No one every tried to convince me of their worth such that I could then plausibly pass it on to others. There was no way I could rationalize and argue for any one candidate with sincerity and conviction. I never felt that any one candidate deserved so much of my time and energy. Every candidate and party had in fact insulted my intelligence.
As against that, watching the campaign here I knew I could have gone out and volunteered for Obama. When the thought first struck me, I was ashamed and guilty. I thought maybe the guilt was because my thoughts were a betrayal of my country. But it was more than that. The guilt was because I had not participated enough in the democratic process in my own country. I had, like millions others merely voted. I had not demanded answers to real questions. I had laughed and brushed away the political rhetoric, and voted on lines my family had for a long time. As a student of politics and democracy, I had not thought long enough about why I was voting for whoever it was. As a journalist I had merely been a passive observer.
While nothing can replace my love and respect for my country, being here and witnessing this election has made me respect the US as a nation. Maybe it is because it’s the election season or maybe because I am in DC, but the respect accorded to rationality and voter intelligence has left me stunned. I have said earlier that the campaigns were not perfect and had their share of mud-slinging and irrationality. I am critical of the US’ foreign policy and attitude. They carry a lot of blame for the kind of world we live in today, from the threats of nuclear war to the economic crisis. But the world wouldn’t have been what it is today without the US, for the better or worse.
~~~
Relaxed crystal structures (computed, machine-learned potential, ±0.03 eV per atom)

NaLaHf2O6
Space group Fm-3m (No. 225), 40 atoms in the conventional cell
Cell: a = 8.162 Å
Na ×4; neighbours 12 O at 2.89 Å
La ×4; neighbours 12 O at 2.89 Å
Hf ×8; neighbours 6 O at 2.04 Å
O ×24; neighbours 2 Hf at 2.04 Å, 2 Na at 2.89 Å, 2 La at 2.89 Å
Volume 135.9 Å³ per formula unit, formation energy -34.58 eV per formula unit

Na2LaHfP3O12
Space group P1 (No. 1), 38 atoms in the conventional cell
Cell: a = 8.653 Å, b = 8.781 Å, c = 8.882 Å, α = 64.57 °, β = 65.04 °, γ = 64.59 °
Na ×1; neighbours 8 O at 2.34–3.02 Å
Na ×1; neighbours 7 O at 2.29–2.80 Å
Na ×1; neighbours 6 O at 2.22–3.02 Å
Na ×1; neighbours 7 O at 2.33–3.00 Å
La ×1; neighbours 7 O at 2.30–2.67 Å
La ×1; neighbours 7 O at 2.35–2.86 Å
Hf ×1; neighbours 6 O at 2.02–2.19 Å
Hf ×1; neighbours 6 O at 2.01–2.18 Å
P ×1; neighbours 4 O at 1.48–1.59 Å
P ×1; neighbours 4 O at 1.51–1.54 Å
P ×1; neighbours 4 O at 1.51–1.57 Å
P ×1; neighbours 4 O at 1.51–1.55 Å
P ×1; neighbours 4 O at 1.51–1.56 Å
P ×1; neighbours 4 O at 1.50–1.56 Å
O ×1; neighbours 1 P at 1.59 Å, 1 Hf at 2.15 Å, 1 La at 2.67 Å, 1 Na at 2.77 Å
O ×1; neighbours 1 P at 1.52 Å, 1 La at 2.30 Å, 1 Na at 2.37 Å
O ×1; neighbours 1 P at 1.51 Å, 1 La at 2.36 Å, 2 Na at 2.47–2.97 Å
O ×1; neighbours 1 P at 1.52 Å, 1 La at 2.35 Å, 1 Na at 2.37 Å
O ×1; neighbours 1 P at 1.51 Å, 1 Na at 2.33 Å, 1 La at 2.38 Å
O ×1; neighbours 1 P at 1.50 Å, 1 Na at 2.42 Å, 1 La at 2.43 Å
O ×1; neighbours 1 P at 1.55 Å, 1 Hf at 2.06 Å, 1 Na at 2.77 Å
O ×1; neighbours 1 P at 1.55 Å, 1 Hf at 2.02 Å
O ×1; neighbours 1 P at 1.56 Å, 1 Hf at 2.11 Å, 2 Na at 2.48–2.88 Å
O ×1; neighbours 1 P at 1.54 Å, 1 Hf at 2.01 Å
O ×1; neighbours 1 P at 1.57 Å, 1 Hf at 2.18 Å, 1 La at 2.86 Å, 1 Na at 3.02 Å
O ×1; neighbours 1 P at 1.48 Å, 2 Na at 2.22–2.32 Å
O ×1; neighbours 1 P at 1.52 Å, 2 Na at 2.32–3.00 Å, 1 La at 2.40 Å
O ×1; neighbours 1 P at 1.51 Å, 2 Na at 2.29–2.56 Å, 1 La at 2.46 Å
O ×1; neighbours 1 P at 1.51 Å, 1 La at 2.37 Å
O ×1; neighbours 1 P at 1.51 Å, 2 Na at 2.34–2.66 Å, 1 La at 2.39 Å
O ×1; neighbours 1 P at 1.52 Å, 1 Na at 2.33 Å, 1 La at 2.45 Å
O ×1; neighbours 1 P at 1.52 Å, 1 Na at 2.36 Å, 1 La at 2.43 Å
O ×1; neighbours 1 P at 1.58 Å, 1 Hf at 2.11 Å, 1 La at 2.62 Å
O ×1; neighbours 1 P at 1.54 Å, 1 Hf at 2.02 Å, 1 Na at 3.02 Å
O ×1; neighbours 1 P at 1.56 Å, 1 Hf at 2.19 Å, 2 Na at 2.39–2.42 Å
O ×1; neighbours 1 P at 1.55 Å, 1 Hf at 2.01 Å, 1 Na at 2.80 Å
O ×1; neighbours 1 P at 1.55 Å, 1 Hf at 2.06 Å, 1 Na at 2.43 Å
O ×1; neighbours 1 P at 1.56 Å, 1 Hf at 2.11 Å, 2 Na at 2.32–2.64 Å
Volume 263.3 Å³ per formula unit, formation energy -57.14 eV per formula unit

Na5La3HfP6O24
Space group P1 (No. 1), 117 atoms in the conventional cell
Cell: a = 9.214 Å, b = 9.224 Å, c = 22.023 Å, α = 89.95 °, β = 89.13 °, γ = 60.04 °
Na: neighbours 5 to 8 O at 2.18–3.02 Å
La: neighbours 6 to 9 O at 2.35–3.22 Å
Hf: neighbours 6 O at 2.01–2.17 Å
P: neighbours 4 O at 1.51–1.59 Å
O: neighbours 1 P at 1.51–1.59 Å, 0 to 2 La at 2.35–3.22 Å, 0 to 3 Na at 2.18–3.02 Å, 0 to 1 Hf at 2.01–2.17 Å
Volume 540.5 Å³ per formula unit, formation energy -117.20 eV per formula unit

NaLaHfP2SO12
Space group Cc (No. 9), 72 atoms in the conventional cell
Cell: a = 15.823 Å, b = 9.055 Å, c = 9.454 Å, β = 123.66 °
Na ×4; neighbours 6 O at 2.29–3.00 Å
La ×4; neighbours 6 O at 2.31–2.46 Å
Hf ×4; neighbours 6 O at 2.01–2.15 Å
P ×4; neighbours 4 O at 1.51–1.55 Å
P ×4; neighbours 4 O at 1.51–1.55 Å
~~~
Talking to some friends I have heard an argument that the parliamentary form of democracy with hundreds of parties makes it difficult to have a campaign like in the US. My problem with this argument is that I am not merely asking for formal debates. I am asking for a rational discussion and argument from candidates and parties about why I should vote for them. It has nothing to do with the structure of how these policies and rationales are conveyed. It has to do with explaining them in the first place. The party manifestos are meant to describe how a party will govern the country. But I have never known people to actually have access to and read election manifestos to make a decision. But they do turn up at rallies, which is where the policies of the candidate and parties could be discussed. There are interviews and press conferences. There are the 24 hour news channels hungry for news and information. I see no reason why they would not lap up candidates’ policy explanations if they are offered to them.
How and why a person ultimately votes is his personal choice. The people we trust our lives with could at least make an effort to ensure that the reason is rational.
It is election day here in the United States, and the excitement is contagious. In a way I am relieved like many others that campaigning is finally over. I don't remember witnessing such long campaigns in any of the Indian elections in the recent past. And unfortunately neither are they as informative as the US campaigns have been.
I said this during an election event at my School and felt guilty that I was criticizing my country's democracy. When in fact I have the utmost respect for it, and the people who helped create it. But it is true that elections in India lack the informed discussion and deliberation that can be seen here. Most of the 'debates' end up being mere political rhetoric and highly abusive too. Not that American politics is devoid of such ills, but there is significant intelligent discussion missing in India. I think of it as an insult to the intelligence of the Indian voters.
Unlike in the US, Indians enjoy discussing politics. Right from the rickshaw-wala to your boss, everyone talks to everyone about politics. Everyone has a opinion. And everyone thinks it is their right and duty to express it. It is only the politicians, the candidates we would actually vote for, who are scared of discussing it. If the candidates were to engage in serious policy discussions with the Indian voters, policy and political accountability would acquire new meaning.
It would be interesting to see Advani discuss real economic policy with Manmohan Singh, instead of the Ram mandir and Ram setu. It would be good to see the marxists parties explaining to people why having fewer industries is good for them, and actually making sense. I am sure I would stop and think before I vote if I know what would really happen, and not just an utopia. The election manifestos do provide information, but how much is practical and implementable. How much is real policy making. We have seen everyone criticise each other's policy, but never putting forth a really thought-out policy that would force me to vote for a particular party. We vote on regional, linguistic, caste lines. How many times do we vote based on policies being proposed?
With the kind of media coverage that elections get, I would expect the same media to force intelligent discussion during elections. And it is very much possible. Elections give the media a new leverage and power, that they lack during normal times. It can destroy a candidate's chances if it wants to. I would like to see the media take a proactive step and demanding real policy discussion from our candidates during the next elections. If we demand it, we will get good candidates. We can force people with real potential to stand for elections and win. We can vote out the many felons that Lok Sabha houses. In a democracy we deserve the government we get, because we vote for it. If we think we deserve better we need to demand the best.
I have a question for the Times of India reporters/subs/editors... How and why does it matter when reporting a rape if the alleged abuser was a dalit?!?!?
For one rape and murder are heinous crimes in themselves and should be sufficient premises for carrying the story. Furthermore the person concerned is a tenth standard student, which adds to the 'news value' of the incident. Why then do you need to add that 'dalit' to the sentence? Can it not be reported merely as an inhumane act?